To do.
How many lines further on contain "Sc2Te3"?

Input.
~~~
# Mixtures of solids and their lowest-energy products at 0 K (calculated)

EuBr3 + GeBr4: no products of lower energy found

3 Ag2O + 2 Tl = 6 Ag + Tl2O3
Formation energies (kcal/mol): Ag2O -8.3; Tl 0.0; Ag 0.0; Tl2O3 -97.7.
ΔE = 6×(0.0) + 1×(-97.7) − 3×(-8.3) − 2×(0.0) ≈ -73 ± 5 kcal/mol


# Mixtures of solids and their lowest-energy products at 0 K (calculated, from a machine-learned potential)

XeF2 + Cu -> Xe + CuF2   -4.03 ± 0.08 eV
GaBr3 + PaBr5: no products of lower energy found
IrF4 + 4 Tl -> Ir + 4 TlF   -6.57 ± 0.18 eV
2 PmCl3 + 3 Sr -> 2 Pm + 3 SrCl2   -5.93 ± 0.2 eV
SnS2 + PbS2 -> S + PbSnS3   -0.15 ± 0.2 eV
Cr2Te3 + HfTe2: no products of lower energy found
3 TaBr5 + 5 La -> 3 Ta + 5 LaBr3   -27.83 ± 0.5 eV
CuSe + Mn -> Cu + MnSe   -1.48 ± 0.12 eV
MgO + Tm2O3: no products of lower energy found
GeF4 + SbF3: no products of lower energy found

---

TbF3 + ZnF2: no products of lower energy found
6 Rb2O + 3 Sn -> 3 Rb + RbSn + 2 Rb4SnO3   −419 ± 40 kJ/mol
Tm2S3 + Pd: no products of lower energy found
AgBr + PmBr3: no products of lower energy found
Tl2S + Ag: no products of lower energy found
MgTe + Sc2Te3: no products of lower energy found
~~~

Result.
1